**Task**
Copy the lines further on exactly.

**Data**
~~~
Crystal structures of Li8ZrO6 (computed, machine-learned potential, ±2 kcal/mol)

A) R-3, 131.4 Å³ per formula unit, relative energy 0.0 kcal/mol
   Li: 4 O at 1.87–1.99 Å
   Li: 6 O at 2.13–2.39 Å
   Zr: 6 O at 2.11 Å
   O: 6 Li at 1.87–2.39 Å, 1 Zr at 2.11 Å
B) P6_3cm, 147.7 Å³ per formula unit, relative energy 29.7 kcal/mol
   Li: 4 O at 1.93–2.03 Å
   Li: 4 O at 1.93–2.42 Å
   Li: 4 O at 1.94–2.05 Å
   Zr: 4 O at 1.95–1.99 Å
   O: 4 Li at 1.93–1.96 Å, 1 Zr at 1.95 Å
   O: 7 Li at 1.93–2.05 Å
   O: 1 Zr at 1.99 Å, 6 Li at 2.03–2.42 Å
~~~

**Answer**
Crystal structures of Li8ZrO6 (computed, machine-learned potential, ±2 kcal/mol)

A) R-3, 131.4 Å³ per formula unit, relative energy 0.0 kcal/mol
   Li: 4 O at 1.87–1.99 Å
   Li: 6 O at 2.13–2.39 Å
   Zr: 6 O at 2.11 Å
   O: 6 Li at 1.87–2.39 Å, 1 Zr at 2.11 Å
B) P6_3cm, 147.7 Å³ per formula unit, relative energy 29.7 kcal/mol
   Li: 4 O at 1.93–2.03 Å
   Li: 4 O at 1.93–2.42 Å
   Li: 4 O at 1.94–2.05 Å
   Zr: 4 O at 1.95–1.99 Å
   O: 4 Li at 1.93–1.96 Å, 1 Zr at 1.95 Å
   O: 7 Li at 1.93–2.05 Å
   O: 1 Zr at 1.99 Å, 6 Li at 2.03–2.42 Å